== Given ==
# Crystal structures (calculated, machine-learned potential, ±0.05 eV/atom)

### Pt8Ga3Ge
Space group Pm (No. 6), 12 atoms in the conventional cell
Cell: a = 5.512 Å, b = 4.059 Å, c = 7.852 Å, β = 90.55 °
Ga ×1; neighbours 10 Pt at 2.54–2.99 Å
Ga ×1; neighbours 10 Pt at 2.53–3.03 Å
Ga ×1; neighbours 10 Pt at 2.54–3.01 Å
Ge ×1; neighbours 10 Pt at 2.49–3.05 Å
Pt ×1; neighbours 2 Ge at 2.49–3.05 Å, 3 Ga at 2.57–2.60 Å, 8 Pt at 2.83–3.05 Å
Pt ×1; neighbours 1 Ge at 2.53 Å, 4 Ga at 2.55–2.99 Å, 8 Pt at 2.80–3.07 Å
Pt ×1; neighbours 3 Ga at 2.53–3.03 Å, 2 Ge at 2.55 Å, 8 Pt at 2.81–2.96 Å
Pt ×1; neighbours 5 Ga at 2.54–3.01 Å, 8 Pt at 2.83–2.99 Å
Pt ×1; neighbours 5 Ga at 2.57–2.83 Å, 8 Pt at 2.83–3.07 Å
Pt ×1; neighbours 4 Ga at 2.57–2.87 Å, 1 Ge at 2.59 Å, 8 Pt at 2.81–3.05 Å
Pt ×1; neighbours 3 Ga at 2.54–2.57 Å, 8 Pt at 2.80–2.99 Å, 2 Ge at 2.92 Å
Pt ×1; neighbours 2 Ge at 2.53 Å, 3 Ga at 2.60–2.92 Å, 8 Pt at 2.83–2.96 Å
Volume 175.7 Å³ per formula unit, formation energy -0.529 eV/atom

### AgCo7La6Sm2O20
Space group P1 (No. 1), 144 atoms in the conventional cell
Cell: a = 10.717 Å, b = 11.310 Å, c = 17.535 Å, α = 71.27 °, β = 72.47 °, γ = 89.90 °
La: neighbours 8 to 9 O at 2.25–3.41 Å
Sm: neighbours 8 to 9 O at 2.22–3.28 Å
Co: neighbours 4 to 6 O at 1.89–2.28 Å
Ag: neighbours 4 O at 2.13–2.68 Å
O: neighbours 0 to 2 Co at 1.89–2.28 Å, 0 to 4 La at 2.25–3.41 Å, 0 to 4 Sm at 2.22–3.28 Å, 0 to 2 Ag at 2.13–2.68 Å
Volume 477.2 Å³ per formula unit, formation energy -2.534 eV/atom

== Exercise ==
Which lines above have "formation" in them? List them unchanged.

== Solution ==
Volume 175.7 Å³ per formula unit, formation energy -0.529 eV/atom
Volume 477.2 Å³ per formula unit, formation energy -2.534 eV/atom